Given.
+++
# LiPrS2 polymorphs (computed, machine-learned potential, ±3 kJ/mol)

A) I4_1/amd, 88.4 Å³ per formula unit, energy above the lowest 0.0 kJ/mol; a = 5.592 Å, c = 11.308 Å; origin choice 2
   Li (0.000, 0.750, 0.625): 6 S at 2.80–2.84 Å
   Pr (0.000, 0.250, 0.875): 6 S at 2.80–2.81 Å
   S (0.500, 0.250, 0.376): 3 Pr at 2.80–2.81 Å, 3 Li at 2.80–2.84 Å

B) Imma, 88.4 Å³ per formula unit, energy above the lowest 0.0 kJ/mol; a = 5.592 Å, b = 5.594 Å, c = 11.305 Å
   Li (0.500, 0.250, 0.874): 6 S at 2.80–2.85 Å
   Pr (0.500, 0.750, 0.625): 6 S at 2.80–2.81 Å
   S (0.000, 0.750, 0.627): 3 Pr at 2.80 Å, 3 Li at 2.80–2.85 Å
   S (0.500, 0.250, 0.624): 3 Li at 2.80–2.83 Å, 3 Pr at 2.80–2.81 Å

C) P4/mmm, 88.1 Å³ per formula unit, energy above the lowest 19.1 kJ/mol; a = 4.025 Å, c = 5.440 Å
   Li (0.000, 0.000, 0.000): 6 S at 2.72–2.85 Å
   Pr (0.500, 0.500, 0.500): 6 S at 2.72–2.85 Å
   S (0.000, 0.000, 0.500): 2 Li at 2.72 Å, 4 Pr at 2.85 Å
   S (0.500, 0.500, 0.000): 2 Pr at 2.72 Å, 4 Li at 2.85 Å

* * *

# LiPrS2O8 polymorphs (±7 meV/atom)

a) P-4n2, 178.6 Å³ per formula unit, energy above the lowest 160 meV/atom
   Li: 4 O at 1.87 Å
   Pr: 8 O at 2.45–2.50 Å
   S: 4 O at 1.46–1.49 Å
   O: 1 S at 1.46–1.49 Å, 1 Pr at 2.45–2.50 Å, 0 to 1 Li at 1.87 Å

b) P2_1/c, 153.0 Å³ per formula unit, energy above the lowest 0 meV/atom
   Li: 4 O at 1.87–2.04 Å
   Pr: 9 O at 2.38–2.62 Å
   S: 4 O at 1.45–1.50 Å
   O: 1 S at 1.45–1.50 Å, 0 to 2 Pr at 2.38–2.62 Å, 0 to 2 Li at 1.87–2.04 Å

* * *

# LiPrSn polymorphs

1) F-43m, 73.8 Å³ per formula unit, energy above the lowest 171 meV/atom
   Li: 4 Sn at 2.88 Å, 4 Pr at 2.88 Å
   Pr: 4 Li at 2.88 Å, 6 Sn at 3.33 Å, 12 Pr at 4.71 Å
   Sn: 4 Li at 2.88 Å, 6 Pr at 3.33 Å
2) P6_3mc, 74.0 Å³ per formula unit, energy above the lowest 0 meV/atom
   Li: 3 Sn at 2.73–2.76 Å, 6 Pr at 3.17–3.51 Å
   Li: 4 Sn at 2.75–3.19 Å, 6 Pr at 3.23–3.52 Å
   Pr: 6 Li at 3.23–3.52 Å, 6 Sn at 3.28–3.40 Å, 8 Pr at 3.87–5.02 Å
   Pr: 6 Li at 3.17–3.51 Å, 6 Sn at 3.25–3.43 Å, 8 Pr at 3.85–4.71 Å
   Sn: 3 Li at 2.75 Å, 6 Pr at 3.25–3.43 Å
   Sn: 4 Li at 2.73–3.19 Å, 6 Pr at 3.28–3.40 Å

* * *

# LiPt2Ge polymorphs

A) I4/mmm, 53.9 Å³ per formula unit, energy above the lowest 0 meV/atom; a = 3.940 Å, c = 6.939 Å
   Li (0.500, 0.500, 0.500): 8 Pt at 2.63 Å, 4 Ge at 2.79 Å
   Ge (0.500, 0.500, 0.000): 8 Pt at 2.63 Å, 4 Li at 2.79 Å
   Pt (0.500, 0.000, 0.250): 4 Ge at 2.63 Å, 4 Li at 2.63 Å, 4 Pt at 2.79 Å

B) Fm-3m, 53.8 Å³ per formula unit, energy above the lowest 60 meV/atom; a = 5.993 Å
   Li (0.500, 0.000, 0.000): 8 Pt at 2.60 Å, 6 Ge at 3.00 Å
   Ge (0.000, 0.000, 0.000): 8 Pt at 2.60 Å, 6 Li at 3.00 Å
   Pt (0.750, 0.750, 0.750): 4 Li at 2.60 Å, 4 Ge at 2.60 Å, 6 Pt at 3.00 Å
+++

Exercise.
How many lines further up contain "Imma"?

Solution.
1